<<<
# Computed tautomeric equilibria (gas phase, 298.15 K, ±0.5 kcal/mol)

tautomer A: tautomer B, ΔH (A to B) (kcal/mol), ΔG (A to B) (kcal/mol)
- NC1CCCC(=[N+]([O-])O)N1: NC1CCCC([N+](=O)[O-])N1, -9.7, -9.2
- NCC1CCCC(=C(O)O)N1: NCC1CCCC(C(=O)O)N1, -21.8, -21.4
- NCC1CCCC(=CO)N1: NCC1CCCC(C=O)N1, -5.1, -5.6
- NCC1CCCC(=[N+]([O-])O)N1: NCC1CCCC([N+](=O)[O-])N1, -10.7, -10.0
- OC(O)=C1CCCC(Br)N1: O=C(O)C1CCCC(Br)N1, -24.3, -24.1
- OC(O)=C1CCCC(C2CC2)N1: O=C(O)C1CCCC(C2CC2)N1, -25.4, -24.7
>>>

One line further up contains "-10.0". Quote it in full.

- NCC1CCCC(=[N+]([O-])O)N1: NCC1CCCC([N+](=O)[O-])N1, -10.7, -10.0

Lesson  88

The Christ-Centered Life

                               The Foundation is our Position in Christ - Rom 6


The Impact of Positional Truth on our Life as Believers


5.  The Wealth of the Believer's Position in Jesus Christ

A.  As to Christ's PERSON:

Being in Christ we share in the following:

(1)  As He has perfect righteousness, so do all believers.     2 Cor. 5:21


(2)  As He has eternal life, so do all believers. 1 Jn. 5:11-12


(3)  His eternal destiny becomes the destiny of all believers.    Eph. 1:4-5, 10-11


(4)  As He is the Father's Chosen One, so all believers are chosen ones. Isa. 42:1;      Eph. 1:4;   


(5)  As He is the Son of God, so all believers become sons and members of God's family by adoption and by regeneration, the new birth.

John 1:12-13; Eph. 1:5; Gal. 3:26; 1 John 3:2


(6) As He is the Heir of God, so all believers are heirs of God.  Eph. 1:14


(7) As He is the Great High Priest, so all believers are all priests of God.  1 Peter 2:5



B.  As to Christ's WORK:

Being in Christ by faith, we share in His work past, present, and future:

   (1)  In Christ, believers are                     to God by His substitutionary death.   Romans 5:10


   (2)  In Christ, believers have                  with God.   Rom. 5:1


   (3)  In Christ, believers have His                   imputed to them.  2 Cor. 5:21


   (4)  In Christ, believers are justified, declared                  .   Rom. 5:9


   (5)  In Christ, believers are                    by His blood.  Eph. 1:7


   (6)  In Christ, believers have                  of sin.  Eph. 1:7


   (7)  In Christ, the demands of God's holiness have been satisfied;  God has  been                 .  Rom. 3:25 - 26;  1 John 2:2;  4:2


   (8)  In Christ, there is now no                   .   Rom. 8:1


   (9)  In Christ, the penalty of sin has been                  , that is removed.  Col. 2:14


 (10)  In Christ, believers are no longer guilty or under the  condemnation of                  and its sentence of death.      Rom. 7:4-6;  Col. 2:14


 (11)  In Christ, believers are                     , made fit and sufficient to be partakers in God's family and inheritance.          Eph. 1:5-6,  Col. 1:12




C. Ramifications of Christ’s death related to the Believer’s life.


(1)  In Christ, believers have also died with Christ in His death and burial.  Rom. 6:3-4; Col. 2:12


(2)  In Christ, the believer's relationship to Adam has been severed and the dominion of the sinful nature, though still present, has been broken.  Romans 6:1-14


(3)  In Christ, believers have been raised with Him for a walk in newness of life. Rom. 6:4-5, 8-12; Col. 2:12


(4)  In Christ, believers are seated with Him in the heavenlies at the right hand of the Father (Eph. 2:6).


(5)  In Christ, believers have an eternal access to God, we are made nigh to God, translated into God's kingdom, and delivered from Satan's kingdom and the power of darkness.  Eph. 2:18; 3:12


(6)  In Christ, believers have a perpetual and an effective High Priest, an advocate and two intercessors, the Son at God's right hand, and the Holy Spirit who dwells within.      Rom. 8:26-27, 34;  1 John 2:1


(7)  In Christ, believers have special significance and the basis of a true self-concept [esteem] as the children of God.



There are a number of ways we could apply the truth of our position in Christ, the truth of identification.




Concerning Obedience

After declaring the believers identification with Christ in His death, burial, and resurrection, the Apostle says: "Even so consider yourselves to be dead to sin, but alive to God in Christ Jesus" (Rom. 6:11).





So what has Paul emphasized:

 *  First we must know the facts of our identification with Christ      (vs. 1-10).


 *  Then we must count on them as spiritual realities,  by faith [believing them] (cf. vs. 11 with vs. 8).


 *  Third, knowing and believing in our new identification, we are to choose to present ourselves to God for obedience (vs. 12-18).


 *  This presentation is ultimately carried out through walking by faith empowered by the Spirit who dwells within each of us (Rom. 8:1-13; Gal. 5:16).






Since believers are complete in Christ, there is nothing they can add to gain salvation, or to maintain their salvation (Titus 3:5; Eph. 2:8-9; Rom. 8:32-39).


To trust in anything other than God's full provision for us in Jesus Christ is to be faithless in our position and futile in dealing with our condition in life.



There are two strong implications here:

  * Security:  Believers are doubly safe with Christ in God (cf. John. 10:28-29;  Rom. 8:38-39).

  * Provision:  The believer's life is nourished and supplied by hidden resources which the world cannot know nor provide.